or something, with good hips and very good legs—and for now that was all he could see. Her back was still to him.
He was already wishing for a close-up.
Howard didn’t know why but he had the feeling the girl was going to be a looker.
They led her to the far side of the bed and sat her down. She slumped to the pillow immediately, buried her head in it while one of the bruisers reached around in front of her and unbuttoned her blouse, laughing—the soundtrack muddy, garbled, not nearly as good as the picture—saying something to his buddy while he tugged the blouse out of her skirtwaist and then lifted it off first one arm and then the other.
She wore a sheer white silk bra and her breasts were modest and pointed. Just the way he liked them.
Tricky Dick One turned her over on her belly so Dickie Two could get at the zipper in the back of her skirt. The girl was wearing heels. He took them off slowly, one by one, and then unzipped the skirt, lifted her a little from the waist and pulled it off her. He patted her behind and laughed. Then drew her slip down over her legs.
Her panties were cut high, to the hip.
For the first time the girl resisted slightly, waving at him as though shooing away an annoying pet, a cat or a dog bothering her on the bed.
“Nooo,” she mumbled.
“Yeees,” he laughed.
And turned her over.
As he did, her face came fully into frame for the very first time.
And Howard froze.
He knew her!
He was ninety-nine percent sure he did! It had been just a glimpse God knows, she was turned away again, but now that he looked at her even the body looked familiar. The legs, the breasts, the willowy arms, the short blond hair.
It had been a hell of a long time and he couldn’t even remember her first name at first, Ella or Etta—no, Greta—of course! He’d dated her back in college for a few months and finally dumped her after all kinds of messy shit betweenthem and he remembered that at the time she had wanted to be . . .
(. . . my God . . .)
. . . she’d wanted to be . . .
. . . an actress.
Jesus! My God, he remembered her now. Remembered her perfectly. They’d seen a revival of
Night of the Living Dead
together. Greta liked this stuff too. It was one thing they had in common. Spent God knows how many nights curled up on his Boston sofa watching exactly this sort of slasher, body-count stuff—simulated, of course.
And now they were . . .
Jesus Christ!
And now they were going to do her!
Right in front of him!
Or were they?
He supposed it depended entirely on whether the film actually delivered what the ad had promised him.
Bored with the same-old-same-old?
Care to experience the real thing?
Try our video! We guarantee—
OFFED delivers! You’ll never
need another violence fix again
in your life, Bunky. We swear it!
On our mothers’ graves!
What if it
He pushed
. Reran the scene. Reran it again. The girl’s head, turning.
It sure as hell looked like Greta.
He suddenly, desperately, needed a drink.
He pushed pause. The image froze and flickered, shot with horizontal lines.
He walked to the bar and poured himself a scotch. Downed it and poured himself another.
He thought about her.
She’d liked her sex hard, no doubt about that. Though Jesus, never this hard. He used to kid her that she wore bite-marks the way some women wore jewelry.
And she was kinky. He’d even taped a few things on his own now-primitive camcorder with her, nothing too heavy, and she’d stolen the tapes eventually.
Too bad.
The woman had been damned attractive and an absolute slugger in bed but there was an edge to her he’d never really cared for. Something rough-cut and slightly lower-class in the Jersey accent, in her off-the-rack taste in clothing.
He doubted she’d ever make it in the movies.
And he knew from day one that it wasn’t going to last between them.
Of course he hadn’t told her that. Not with her
Anne Machung Arlie Hochschild

Exercise:
One line below contains "CN(C)c1cocc1Cc1cccc(Cl)c1". Quote it in full.

Given:
____________
**Reaction thermochemistry, calculated (gas phase, 298.15 K, ±4 kJ/mol)**

| reaction | type | ΔH (kJ/mol) | ΔG (kJ/mol) |
| --- | --- | --- | --- |
| CN(C)c1cocc1Cc1ccccc1Cl + Cl (hydrogen chloride) → CN(C)c1cocc1Cc1ccccc1 + ClCl (chlorine) | reverse of the chlorination of the aromatic ring | 123.2 | 118.9 |
| CN(C)c1cocc1Cc1cccc(Cl)c1 + Cl (hydrogen chloride) → CN(C)c1cocc1Cc1ccccc1 + ClCl (chlorine) | reverse of the chlorination of the aromatic ring | 124.3 | 119.8 |
____________

Solution:
| CN(C)c1cocc1Cc1cccc(Cl)c1 + Cl (hydrogen chloride) → CN(C)c1cocc1Cc1ccccc1 + ClCl (chlorine) | reverse of the chlorination of the aromatic ring | 124.3 | 119.8 |